# Data
/*
Relaxed crystal structures (calculated, machine-learned potential, ±0.9 kcal/mol per atom)

KPSe3
Space group P3_1 (No. 144), 120 atoms in the conventional cell
Cell: a = 14.445 Å, c = 18.705 Å
K ×3; neighbours 10 Se at 3.29–4.19 Å
K ×3; neighbours 9 Se at 3.30–4.08 Å
K ×3; neighbours 9 Se at 3.30–4.06 Å
K ×3; neighbours 10 Se at 3.30–4.17 Å
K ×3; neighbours 9 Se at 3.30–4.17 Å
K ×3; neighbours 9 Se at 3.29–4.07 Å
K ×3; neighbours 9 Se at 3.30–4.04 Å
K ×3; neighbours 9 Se at 3.30–4.15 Å
P ×3; neighbours 3 Se at 2.13–2.32 Å, 1 P at 2.24 Å
P ×3; neighbours 3 Se at 2.13–2.32 Å, 1 P at 2.24 Å
P ×3; neighbours 3 Se at 2.13–2.33 Å, 1 P at 2.24 Å
P ×3; neighbours 3 Se at 2.13–2.33 Å, 1 P at 2.24 Å
P ×3; neighbours 3 Se at 2.13–2.33 Å, 1 P at 2.24 Å
P ×3; neighbours 3 Se at 2.14–2.32 Å, 1 P at 2.24 Å
P ×3; neighbours 3 Se at 2.13–2.33 Å, 1 P at 2.24 Å
P ×3; neighbours 3 Se at 2.13–2.32 Å, 1 P at 2.24 Å
Se ×3; neighbours 1 P at 2.13 Å, 2 K at 3.30–3.34 Å
Se ×3; neighbours 1 P at 2.14 Å, 4 K at 3.31–4.17 Å
Se ×3; neighbours 1 P at 2.14 Å, 3 K at 3.30–3.42 Å
Se ×3; neighbours 1 P at 2.32 Å, 1 Se at 2.35 Å, 3 K at 3.42–4.16 Å
Se ×3; neighbours 1 P at 2.33 Å, 1 Se at 2.34 Å, 3 K at 3.44–4.17 Å
Se ×3; neighbours 1 P at 2.13 Å, 4 K at 3.33–3.58 Å
Se ×3; neighbours 1 P at 2.13 Å, 4 K at 3.35–3.52 Å
Se ×3; neighbours 1 P at 2.33 Å, 1 Se at 2.34 Å, 3 K at 3.45–4.15 Å
Se ×3; neighbours 1 P at 2.13 Å, 2 K at 3.31–3.34 Å
Se ×3; neighbours 1 P at 2.14 Å, 2 K at 3.30–3.34 Å
Se ×3; neighbours 1 P at 2.32 Å, 1 Se at 2.34 Å, 3 K at 3.44–4.07 Å
Se ×3; neighbours 1 P at 2.14 Å, 3 K at 3.30–3.46 Å
Se ×3; neighbours 1 P at 2.32 Å, 1 Se at 2.34 Å, 3 K at 3.47–4.04 Å
Se ×3; neighbours 1 P at 2.13 Å, 2 K at 3.31–3.34 Å
Se ×3; neighbours 1 P at 2.13 Å, 3 K at 3.29–3.44 Å
Se ×3; neighbours 1 P at 2.14 Å, 3 K at 3.30–3.45 Å
Se ×3; neighbours 1 P at 2.33 Å, 1 Se at 2.34 Å, 3 K at 3.47–4.06 Å
Se ×3; neighbours 1 P at 2.14 Å, 4 K at 3.29–4.19 Å
Se ×3; neighbours 1 P at 2.14 Å, 3 K at 3.29–3.36 Å
Se ×3; neighbours 1 P at 2.14 Å, 4 K at 3.32–3.50 Å
Se ×3; neighbours 1 P at 2.32 Å, 1 Se at 2.35 Å, 3 K at 3.45–4.15 Å
Se ×3; neighbours 1 P at 2.14 Å, 4 K at 3.30–3.57 Å
Se ×3; neighbours 1 P at 2.33 Å, 1 Se at 2.34 Å, 3 K at 3.46–4.08 Å
Se ×3; neighbours 1 P at 2.13 Å, 3 K at 3.32–3.40 Å
Volume 140.8 Å³ per formula unit, formation energy -71 kcal/mol

K2ThP3Se9
Space group P2_1/c (No. 14), 60 atoms in the conventional cell
Cell: a = 10.168 Å, b = 7.795 Å, c = 22.345 Å, β = 114.37 °
K ×4; neighbours 8 Se at 3.23–3.63 Å
K ×4; neighbours 9 Se at 3.33–3.76 Å
Th ×4; neighbours 9 Se at 3.01–3.23 Å
P ×4; neighbours 3 Se at 2.13–2.20 Å, 1 P at 2.23 Å
P ×4; neighbours 3 Se at 2.17–2.19 Å, 1 P at 2.21 Å
P ×4; neighbours 3 Se at 2.17–2.22 Å, 1 P at 2.23 Å
Se ×4; neighbours 1 P at 2.17 Å, 1 Th at 3.06 Å, 2 K at 3.47–3.76 Å
Se ×4; neighbours 1 P at 2.22 Å, 2 Th at 3.16 Å
Se ×4; neighbours 1 P at 2.20 Å, 1 Th at 3.01 Å, 2 K at 3.31–3.63 Å
Se ×4; neighbours 1 P at 2.17 Å, 1 Th at 3.10 Å, 2 K at 3.34–3.61 Å
Se ×4; neighbours 1 P at 2.13 Å, 3 K at 3.23–3.44 Å
Se ×4; neighbours 1 P at 2.19 Å, 1 Th at 3.04 Å, 2 K at 3.24–3.55 Å
Se ×4; neighbours 1 P at 2.17 Å, 1 Th at 3.23 Å, 2 K at 3.49–3.51 Å
Se ×4; neighbours 1 P at 2.19 Å, 1 Th at 3.02 Å, 2 K at 3.32 Å
Se ×4; neighbours 1 P at 2.18 Å, 1 Th at 3.23 Å, 2 K at 3.36–3.46 Å
Volume 403.3 Å³ per formula unit, formation energy -305 kcal/mol

* * *

Relaxed crystal structures (±0.05 eV/atom)

### KTiPSe5
*/

# Task
Keep only the lines above with "kcal".

# Answer
Relaxed crystal structures (calculated, machine-learned potential, ±0.9 kcal/mol per atom)
Volume 140.8 Å³ per formula unit, formation energy -71 kcal/mol
Volume 403.3 Å³ per formula unit, formation energy -305 kcal/mol